Fly Control
Fly control is carried out against houseflies, flesh flies, eye gnats and wasps. Flies play a vital role in spreading diseases and epidemics as they come in direct contact with garbage and cause contamination of food. Treatment includes chemical control and trapping.
More than hundred pathogens associated with the house fly may cause disease in humans and animals, including: typhoid, cholera, bacillary dysentery and infantile diarrhea. It is very important to identify the places where the flies have been depositing their eggs. It may be something simple like an uncovered trash can or a bowl of pet food on the patio. However the house fly breeding site could be something that is not obvious. The breeding site must be cleaned up or removed. If the breeding site is not removed, the flies will continue to be a problem.
Fruit Flies
Fruit Flies breed and develop in moist, well-drained sandy soils with abundant organic matter. They can potentially spread organisms that cause diseases. Fruit flies have become more of a problem for humans and domesticated animals as a result of increased agricultural activities, particularly those activities where plant waste is tilled into the soil prior to replanting of fields. Trapping can provide some relief from eye gnats when coupled with the use of repellents. Insecticide treatments to kill larval populations in the soil are ineffective, but drying soils out will reduce egg laying and adult emergence.
Garbage Flies
Like house flies, garbage flies have sponging mouthparts and do not bite or feed on blood. They are, however, strongly attracted to human food and garbage and can make cooking outdoors difficult due to the nuisance they pose. They may be involved in the transmission of disease agents picked up from garbage or animal faeces and subsequently carried to human food. Eradication of larval developmental sites is the most efficient means of control. Household garbage should be placed in plastic garbage bags and sealed. Garbage bags should be removed from the home daily.
We use only water based chemicals which are odourless and very safe to humans. These are manufactured by large Indian as well as Multinational companies like Bayer, Rallis, FMC, etc. Some of the chemicals are as under:
Deltamethrin is a synthetic pyrethroid manufactured in various formulations (including emulsifiable concentrates, wettable powders, granules, and dusts for crack and crevice application) to control a wide variety of indoor and outdoor pests.
Fipronil is one of the newest names on the market for pest control, effective in the elimination of ants, roaches, termites, and other common pests.
-- a table of results --
<<<
## Relaxed crystal structure (computed, ±1.2 kcal/mol per atom)

CuH2Se2O6
Space group P2_1/c (No. 14), 22 atoms in the conventional cell
Cell: a = 5.748 Å, b = 7.324 Å, c = 8.302 Å, β = 129.85 °
Cu ×2; neighbours 6 O at 1.95–2.46 Å
H ×4; neighbours 1 O at 1.00 Å
Se ×4; neighbours 3 O at 1.67–1.77 Å
O ×4; neighbours 1 Se at 1.69 Å, 1 Cu at 1.96 Å
O ×4; neighbours 1 Se at 1.67 Å, 1 Cu at 1.95 Å
O ×4; neighbours 1 H at 1.00 Å, 1 Se at 1.77 Å, 1 Cu at 2.46 Å
Volume 134.2 Å³ per formula unit, formation energy -243 kcal/mol
>>>
(end of the data)
Cypermethrin is commonly used as a crack and crevice or spot treatment for residual and contact control of spiders, ants, carpenter ants, scorpions, German cockroaches, ladybugs, carpenter bees, and yellow jackets.
Products with Bifenthrin can be applied in four basic areas. Indoors - including food-handling areas like restaurant kitchens. On and around building exteriors. Plants and shrubs Lawns.
Lambda Cyhalothrin
Lambda-cyhalothrin and other pyrethroids act as powerful poison to the central nervous system. Once poisoned, the insect's nerve cells become excited, causing paralysis and preventing normal feeding and grooming activities.
Glyphosate is a broad-spectrum systemic herbicide that kills weeds and is especially effective against perennials. Glyphosate can be sprayed over plants or crops and absorbed through the leaves, injected into the trunks or stumps of trees, or broadcast.